Have you ever heard of a “split-faced” cat, or a “two-faced cat”? These are names often used to describe a chimera, and there are some pretty famous ones out there. If you haven’t heard of these chimera cats yet, read on to meet them!
What is a Chimera Cat?
The simplest explanation is that a chimera cat has one color scheme on half of its face and/or body and another on the other half. The line that separates them is sometimes uncannily straight, making the face look like Mother Nature was having a little joke—trying to blend two cats into one.
Which is actually not far from the truth.
If you’re familiar with the chimera of Greek mythology, you would be forgiven for thinking the chimera is a magical cat. The chimera from Homer’s Iliad was a fire-breathing monster with the head of a lion, a goat’s body, and a serpent’s tale.
But the feline chimera is a more down-to-earth creature with a logical scientific explanation.
What Causes the Chimera Phenomenon?
A chimera cat is one cat that started out as two. Chimera cats have two sets of DNA because a pair of embryos fused together early in the mother’s womb. So, chimera kittens are born with their own individual DNA, plus the DNA from a second embryo. (Some like to say that a chimera is its own identical twin.)
The newborn kittens can be born with coloration differences so slight that it’s not really noticeable or with differences that can’t be seen. Occasionally, though, one will show a difference that’s so dramatic that it’s startling.
Why Do Some Chimera Cats Have Different-Colored Eyes?
Chimeras will often have eyes that don’t match. This can be the most noticeable feature of some chimeras. It’s a phenomenon called heterochromia.
Most cats with “odd eyes,” as it’s often called, are not chimeras, But it is more likely to happen with chimeras because of the two sets of DNA these cats have. They get one color from their own DNA and another from the second set.
Are Calicos and Tortoiseshells Chimera Cats?
Calicos and tortoiseshell cats often look like chimeras, but most are not. Most of these cats are females, but once in a great while a male will be born. Chances are good that that male will be a chimera.
This happens because of the XX sex chromosomes that females carry and the XY of the males. The mother and the father each pass one chromosome on to the offspring.
Like humans, the mother cat can only contribute an X, but the father can pass an X or a Y. If he contributes the X, the offspring will be XX, or female. If he contributes the Y, the offspring will be XY, or male.
The gene for calico and tortoiseshell coats is only carried on the X chromosome, so dad’s Y can’t produce a calico or tortie. Therefore, nearly all cats with these color patterns are female (X from mom and X from dad equals XX, or female).
Once in a while, an embryo fusion will take place. If one of the fused embryos were female and one was male, that cat could be male. That male is more than likely to be a chimera (but again, not always).
Unfortunately, male torties and calicos will remain rare because most of them are sterile.
How Do I Know if My Cat’s a Chimera?
The differences caused by chimerism can be subtle, so your cat could be a chimera even if it’s not obvious. On the other hand, a calico or tortoiseshell’s natural coat pattern may look like a chimera’s when it’s not. The only way to know for sure is to have your cat DNA tested.
Will A Chimera Cat Have Chimera Kittens?
Chimerism can be hereditary, according to Healthline. Depending on which parts of the mother’s body the second set of DNA affects, it is possible for a mother to pass two sets of DNA to the kittens, resulting in a chimera.
But this is impossible to predict. Even if you DNA tested the mother, there is no way to know which traits she will pass on to her kittens or which they will inherit from their father.
Chimera Cat Traits and Personality
Because chimerism is not a breed but a genetic phenomenon that can happen to any cat, there is no one personality type and no standard traits. Chimeras will have all of the natural variety of the feline species.
Famous Chimera Cats
If you already know about chimeras, chances are you’re familiar with one of the famous chimera cats that have become popular through Instagram and other online sites.
We do need to point out, though, that without DNA tests, it’s impossible to tell if these cats truly are chimeras. According to geneticist Dr. Virginia Papaioannou in an interview with The New Republic, they could just have coincidental color patterns.
Either way, we think they’re adorable!
Venus may be the first well-known chimera cat. She has a striking two-colored face with orange on the left and black on the right.
She also has heterochromia with one blue eye and one green.
Venus has a large following on Instagram and her Facebook page. She also has her own merchandise, including a stuffed animal version of herself and a calendar. She even made an appearance on ABC’s Good Morning America.
Narnia is a gorgeous British Shorthair bred and owned by Stéphanie Jimenez of the Grace Cattery in France. His body is black, but half of his face is blue (cat talk for a color that’s more like slate gray), and the other half is black. Both of his eyes are blue.
Pasted in at this point: a table of results
<<<
Relaxed crystal structures (calculated, ±0.05 eV/atom)

CsDyW2O8
Space group C2/c (No. 15), 48 atoms in the conventional cell
Cell: a = 10.691 Å, b = 10.532 Å, c = 7.560 Å, β = 130.16 °
Cs ×4; neighbours 14 O at 2.92–3.90 Å
Dy ×4; neighbours 8 O at 2.29–2.73 Å
W ×8; neighbours 6 O at 1.78–2.28 Å
O ×8; neighbours 2 W at 1.78–2.28 Å, 2 Cs at 2.92 Å
O ×8; neighbours 1 W at 1.83 Å, 2 Dy at 2.38–2.73 Å, 2 Cs at 3.10–3.90 Å
O ×8; neighbours 2 W at 1.98–2.07 Å, 1 Dy at 2.29 Å, 1 Cs at 3.09 Å
O ×8; neighbours 1 W at 1.79 Å, 1 Dy at 2.30 Å, 2 Cs at 2.99–3.34 Å
Volume 162.6 Å³ per formula unit, formation energy -2.720 eV/atom

Cu3N4Cl4O
Space group P1 (No. 1), 12 atoms in the conventional cell
Cell: a = 6.064 Å, b = 6.141 Å, c = 7.857 Å, α = 77.62 °, β = 86.81 °, γ = 61.29 °
Cu ×1; neighbours 1 O at 1.85 Å, 3 Cl at 2.25–2.30 Å
Cu ×1; neighbours 1 O at 1.86 Å, 3 Cl at 2.29–2.31 Å
Cu ×1; neighbours 1 O at 1.83 Å, 3 Cl at 2.23–2.86 Å, 1 N at 2.24 Å
N ×1; neighbours 1 N at 1.10 Å
N ×1; neighbours 1 N at 1.10 Å
N ×1; neighbours 1 N at 1.10 Å
N ×1; neighbours 1 N at 1.10 Å, 1 Cu at 2.24 Å
Cl ×1; neighbours 2 Cu at 2.23–2.31 Å
Cl ×1; neighbours 2 Cu at 2.26–2.29 Å
Cl ×1; neighbours 3 Cu at 2.25–2.86 Å
Cl ×1; neighbours 2 Cu at 2.30–2.33 Å
O ×1; neighbours 3 Cu at 1.83–1.86 Å
Volume 250.3 Å³ per formula unit, formation energy -0.426 eV/atom

BaMg14Cr
Space group P-6m2 (No. 187), 16 atoms in the conventional cell
Cell: a = 6.562 Å, c = 10.474 Å
Ba ×1; neighbours 12 Mg at 3.28–3.41 Å
Mg ×3; neighbours 10 Mg at 3.12–3.44 Å, 2 Ba at 3.28 Å
Mg ×3; neighbours 10 Mg at 3.07–3.36 Å, 2 Cr at 3.28 Å
Mg ×6; neighbours 1 Cr at 3.07 Å, 10 Mg at 3.07–3.38 Å, 1 Ba at 3.41 Å
Mg ×2; neighbours 12 Mg at 3.19–3.31 Å
Cr ×1; neighbours 12 Mg at 3.07–3.28 Å
Volume 390.6 Å³ per formula unit, formation energy 0.143 eV/atom
Same arrangement of atoms: LiMg14Ti, LiMg14Zr, Mg14YBi, Mg14NiGa

Tm5Pd2Bi
Space group I4/mcm (No. 140), 32 atoms in the conventional cell
Cell: a = 7.726 Å, c = 13.152 Å
Tm ×4; neighbours 4 Pd at 2.99 Å, 2 Bi at 3.29 Å, 8 Tm at 3.46 Å
Tm ×16; neighbours 3 Pd at 2.92 Å, 2 Bi at 3.26 Å, 11 Tm at 3.37–4.14 Å
Bi ×4; neighbours 10 Tm at 3.26–3.29 Å
Pd ×8; neighbours 8 Tm at 2.92–2.99 Å, 1 Pd at 3.01 Å
Volume 196.2 Å³ per formula unit, formation energy -0.777 eV/atom
Same arrangement of atoms: Tb5Pd2Sb, Er5Au2Sb, Er5Pd2Sb, Ho5Co2Bi

Li3Fe2B2O8
Space group Pc (No. 7), 30 atoms in the conventional cell
Cell: a = 5.476 Å, b = 5.443 Å, c = 10.014 Å, β = 94.11 °
Li ×2; neighbours 5 O at 1.95–2.13 Å
Li ×2; neighbours 4 O at 1.88–2.10 Å
Li ×2; neighbours 5 O at 1.96–2.14 Å
Fe ×2; neighbours 5 O at 1.77–2.01 Å
Fe ×2; neighbours 5 O at 1.83–2.16 Å
B ×2; neighbours 3 O at 1.37–1.41 Å
B ×2; neighbours 3 O at 1.38–1.41 Å
O ×2; neighbours 1 B at 1.37 Å, 3 Li at 1.96–2.13 Å, 1 Fe at 2.16 Å
O ×2; neighbours 1 B at 1.41 Å, 1 Fe at 1.84 Å, 1 Li at 2.08 Å
O ×2; neighbours 1 B at 1.37 Å, 1 Fe at 1.89 Å, 1 Li at 2.01 Å
O ×2; neighbours 2 Fe at 1.77–1.83 Å, 1 Li at 1.95 Å
O ×2; neighbours 2 Fe at 1.80–1.88 Å, 2 Li at 1.88–2.04 Å
O ×2; neighbours 1 B at 1.38 Å, 2 Li at 1.98–2.03 Å, 1 Fe at 2.01 Å
O ×2; neighbours 1 B at 1.38 Å, 2 Li at 1.97–2.14 Å, 1 Fe at 2.01 Å
O ×2; neighbours 1 B at 1.41 Å, 1 Fe at 1.91 Å, 2 Li at 2.07–2.11 Å
Volume 148.9 Å³ per formula unit, formation energy -2.116 eV/atom

KPtH12C2PN2Cl2O4
Space group P-1 (No. 2), 50 atoms in the conventional cell
Cell: a = 7.909 Å, b = 8.687 Å, c = 8.826 Å, α = 84.30 °, β = 68.73 °, γ = 85.58 °
>>>
The article goes on here.
Like Venus, Narnia has a large following on both Facebook and Instagram.
Quimera is, interestingly, almost the mirror image of Venus. Her face has black on the left and orange on the right. She also has one green eye and one blue. See Quimera on Instagram, or check out this story about her at People.com.
Yana is another tortoiseshell cat with features of a chimera. She is owned by a woman named Elizabeth from Belarus, who found her through a classified ad when she was just a kitten. Yana also has the split facial coloring, but unlike Venus and Quimera, her eyes are both green. You can visit with Yana as a kitten on her Instagram page.
How Common Are Chimera Cats?
Chimeras with the dramatic facial features we see in Venus and Narnia are very rare. But chimerism may be much more common than we’d think. A cat could have more than one set of DNA, but sometimes the parts of the body that are affected aren’t visible.
For example, some chimeras are born with two blood types mixed in their veins. Others are born with both male and female reproductive organs but might appear female from the exterior with their male organs tucked inside.
In cases like that, only DNA testing (or surgery) would prove if the animal were a chimera.
Chimera Cat versus Janus Cat
Because we often hear the chimera called a “two-faced cat,” it’s easy to confuse them with another cat that shares that nickname. Obviously, chimeras have only one face. But occasionally a cat will be born with two actual faces.
These are the real two-faced cats, and they’re called Janus cats. They’re named for the Roman god Janus, who was said to have two faces so he could see back into the past and forward into the future.
Janus cats are extremely rare and very few live beyond a few days. But some beat the odds. This CNN video features two Janus cats. One is a just-born kitten, and the other is the longest surviving Janus cat, named Frank and Louie.
Frank and Louie (whom the media cruelly nicknamed Frankenlouie) made it into the Guinness Book of World Records when he was 12 for the longest-surviving Janus cat. He was 14 years old at the time of this video.
Where Can I Find a Chimera Kitten for Sale?
The short answer is that you probably can’t. Again, because chimeras aren’t a breed but only a genetic variation, you can’t just shop for one.
Unfortunately, there is no such thing as a chimera cat breeder. You can visit shelters and rescues and watch classified ads, and one day you might get lucky. (After all, Elizabeth found Yana through a classified ad!)
But finding a true chimera cat (or even a cat that looks like one) is probably less likely than finding a four-leaf clover in your backyard.
If you did get lucky and find one, it would be impossible to predict a chimera cat price. Because of their rarity, even if you were to find someone willing to part with one, if they knew the value of what they had, the price would probably be high.
Can Humans Be Chimeras?
Yes! But you probably wouldn’t know it in most cases. There are a few famous examples of human chimeras who only found out because of DNA testing done for other reasons. To learn more about them, check out this article at Scientific American.
Not only can it happen with cats and humans, but chimerism occurs with other animals as well. For some interesting possibilities, check out this story on Weird Nature. While we can’t guarantee that these are all legitimate chimeras, it’s scientifically possible.
A Final Note
Dr. Leslie Lyons, a professor at the University of California Davis, in an interview with National Geographic about Venus, explains that her unique coloration can be explained by the natural course of genetics, that she may not be a chimera. She also says that her theory doesn’t explain Venus’s one blue eye, however. She concludes, “She is a bit of a mystery.”
Isn’t that wonderful?